Creep and flow regimes of magnetic domain-wall motion in ultrathin Pt/Co/Pt films with perpendicular anisotropy PJ Metaxas, JP Jamet, A Mougin, M Cormier, J Ferré, V Baltz, B Rodmacq, ... Physical review letters 99 (21), 217208, 2007 | 775 | 2007 |
Domain wall mobility, stability and Walker breakdown in magnetic nanowires A Mougin, M Cormier, JP Adam, PJ Metaxas, J Ferré Europhysics Letters 78 (5), 57007, 2007 | 435 | 2007 |
Gas hydrate formation probability distributions: Induction times, rates of nucleation and growth PJ Metaxas, VWS Lim, C Booth, J Zhen, PL Stanwix, ML Johns, ZM Aman, ... Fuel 252, 448-457, 2019 | 80 | 2019 |
Universal magnetic domain wall dynamics in the presence of weak disorder J Ferré, PJ Metaxas, A Mougin, JP Jamet, J Gorchon, V Jeudy Comptes Rendus Physique 14 (8), 651-666, 2013 | 79 | 2013 |
Gas hydrate formation probability and growth rate as a function of kinetic hydrate inhibitor (KHI) concentration VWS Lim, PJ Metaxas, PL Stanwix, ML Johns, G Haandrikman, D Crosby, ... Chemical Engineering Journal 388, 124177, 2020 | 69 | 2020 |
Simulation and experimental measurements of internal magnetic field gradients and NMR transverse relaxation times (T2) in sandstone rocks PRJ Connolly, W Yan, D Zhang, M Mahmoud, M Verrall, M Lebedev, ... Journal of Petroleum Science and Engineering 175, 985-997, 2019 | 64 | 2019 |
Gas Hydrate Formation Probability Distributions: The Effect of Shear and Comparisons with Nucleation Theory EF May, VW Lim, PJ Metaxas, J Du, PL Stanwix, D Rowland, ML Johns, ... Langmuir 34 (10), 3186-3196, 2018 | 64 | 2018 |
The delay of gas hydrate formation by kinetic inhibitors VWS Lim, PJ Metaxas, ML Johns, G Haandrikman, D Crosby, ZM Aman, ... Chemical Engineering Journal, 128478, 2021 | 63 | 2021 |
Sensing magnetic nanoparticles using nano-confined ferromagnetic resonances in a magnonic crystal P Metaxas, M Sushruth, R Begley, J Ding, R Woodward, I Maksymov, ... Applied Physics Letters 106 (23), 232406, 2015 | 63 | 2015 |
High domain wall velocities via spin transfer torque using vertical current injection PJ Metaxas, J Sampaio, A Chanthbouala, R Matsumoto, A Anane, A Fert, ... Scientific reports 3, 1829, 2013 | 58 | 2013 |
Nanopatterning‐Enhanced Sensitivity and Response Time of Dynamic Palladium/Cobalt/Palladium Hydrogen Gas Sensors C Lueng, P Lupo, PJ Metaxas, M Kostylev, AO Adeyeye Advanced Materials Technologies 1 (5), 1600097, 2016 | 50 | 2016 |
Dynamic binding of driven interfaces in coupled ultrathin ferromagnetic layers PJ Metaxas, RL Stamps, JP Jamet, J Ferré, V Baltz, B Rodmacq, P Politi Physical review letters 104 (23), 237206, 2010 | 45 | 2010 |
Periodic magnetic domain wall pinning in an ultrathin film with perpendicular anisotropy generated by the stray magnetic field of a ferromagnetic nanodot array PJ Metaxas, PJ Zermatten, JP Jamet, J Ferré, G Gaudin, B Rodmacq, ... Applied Physics Letters 94 (13), 132504-132504-3, 2009 | 44 | 2009 |
Magnetic domain wall creep in the presence of an effective interlayer coupling field PJ Metaxas, JP Jamet, J Ferré, B Rodmacq, B Dieny, RL Stamps Journal of Magnetism and Magnetic Materials 320 (21), 2571-2575, 2008 | 37 | 2008 |
Adjustable sensitivity for hydrogen gas sensing using perpendicular-to-plane ferromagnetic resonance in Pd/Co Bi-layer films C Lueng, PJ Metaxas, M Sushruth, M Kostylev International Journal of Hydrogen Energy 42 (5), 3407-3414, 2017 | 35 | 2017 |
Hydrate nucleation and growth on water droplets acoustically-levitated in high-pressure natural gas K Jeong, PJ Metaxas, J Chan, TO Kuteyi, ZM Aman, PL Stanwix, ... Physical Chemistry Chemical Physics 21 (39), 21685-21688, 2019 | 32 | 2019 |
Cyclodextrins as eco-friendly nucleation promoters for methane hydrate F Asadi, PJ Metaxas, VWS Lim, TAH Nguyen, ZM Aman, EF May, ... Chemical Engineering Journal 417, 127932, 2021 | 30 | 2021 |
The impact of mono-ethylene glycol and kinetic inhibitors on methane hydrate formation VWS Lim, PJ Metaxas, ML Johns, ZM Aman, EF May Chemical Engineering Journal 427, 131531, 2022 | 28 | 2022 |
Resonance-Based Detection of Magnetic Nanoparticles and Microbeads Using Nanopatterned Ferromagnets M Sushruth, J Ding, J Duczynski, RC Woodward, RA Begley, H Fangohr, ... Physical Review Applied 6, 044005, 2016 | 27 | 2016 |
Sensitivity of ferromagnetic resonance in PdCo alloyed films to hydrogen gas C Lueng, P Lupo, T Schefer, PJ Metaxas, AO Adeyeye, M Kostylev International Journal of Hydrogen Energy, 2019 | 26 | 2019 |

One line further down contains "-0.5597 -0.7389". Quote it in full.

=====
**Bond strengths of C=CCCCC=C, calculated (isolated molecules, 298.15 K, from a machine-learned potential, ±1.8 kJ/mol)**

bond,radicals formed,bond dissociation enthalpy (kJ/mol)
C-C,[CH2]C=C (allyl radical) + [CH2]CC=C,314.3
C-H,C=C[CH]CCC=C + [H] (hydrogen atom),359.5
C-H,C=CC[CH]CC=C + [H] (hydrogen atom),416.4
C-C,[CH]=C (vinyl radical) + [CH2]CCC=C,421.1
C-H,C=[C]CCCC=C + [H] (hydrogen atom),449.9
C-H,[CH]=CCCCC=C + [H] (hydrogen atom),465.5


Geometry, computed (isolated molecules, Å, at the energy minimum)

31
C12H13N3O2S
S -4.0806 -0.6275 -0.4333
H 1.7099 1.7334 1.2377
C 3.4939 -0.2634 0.9221
N -2.6157 0.0318 -3.9657
H 3.1303 0.1147 -0.0344
C -4.1675 -0.3473 -2.1099
H 3.8083 -1.2967 0.7762
C -0.3050 0.0006 -3.2362
H 0.9983 -0.9353 0.5271
O -1.6673 -0.7897 0.7339
H 1.1437 -1.9645 1.9455
H 2.7832 -0.5386 2.9322
N 0.6407 0.9954 2.9415
C -1.0034 0.3148 1.2340
C -2.3776 -0.5830 -0.4125
C 1.8810 1.2429 2.2058
C -0.0132 -0.1267 2.2850
C -1.8654 -0.3426 -1.6676
H 0.7284 0.0998 -3.5450
H -1.0608 0.3236 -5.2552
C -2.9049 -0.2078 -2.6462
H -0.5597 -0.7389 3.0040
C 2.4083 -0.1655 1.9771
O -1.2097 1.4284 0.8564
H -5.1138 -0.3100 -2.6198
N -0.5357 -0.2346 -1.9757
H 2.5561 1.8611 2.7957
H 0.0389 1.8086 2.9393
C -1.3435 0.1315 -4.2273
C 1.1298 -0.9303 1.6107
H 4.3732 0.3158 1.2043

Structure: C[C@H]1CN[C@@H](C(=O)Oc2scc3nccnc23)C1

49
C16H28N3OP
C 1.0395 -2.6418 -1.3980
C 0.8965 1.6810 0.4910
H 0.5906 -1.3278 -3.6003
H 2.5674 3.9568 0.2779
C -0.6060 -3.9058 3.2102
H 2.7845 -0.9567 -2.4053
C 2.2465 -0.4854 -1.5803
H 0.0814 -3.1479 -1.2732
P -1.4685 0.7121 1.6135
H -2.7400 2.5562 2.4851
H 0.0911 3.6619 0.2268
C 0.7370 2.9727 -0.3200
C -0.1483 -2.4030 1.6811
N -1.2799 -2.9558 1.2824
H 1.8288 1.1877 0.2352
C 0.0849 -0.8366 -2.7674
H -2.4513 -4.5109 2.1666
C -0.3159 0.7940 0.1086
H -3.8346 0.2711 1.5427
O 1.6999 -1.0133 1.4940
H 0.6785 2.0702 -2.2756
H -0.9432 -1.1955 -0.3669
H -0.9293 -1.2383 -2.7146
H 1.8980 4.5564 -1.2378
H 1.1323 -2.6591 3.3102
H -1.3704 0.9138 -1.6790
H 1.5024 -3.0003 -2.3179
H -2.1943 2.9078 0.8266
C -1.9047 2.4838 1.7889
H 1.6884 -2.9303 -0.5704
N -0.9561 1.5239 -0.9926
H -2.9558 -0.9331 0.6045
H -0.5691 3.3042 -2.0444
H -0.4932 -4.4910 4.1039
H -1.0722 3.0474 2.2074
C 0.0195 -0.6966 -0.2194
H -3.2438 0.7017 -0.0731
C -0.0268 2.4982 -1.5485
C 2.0528 3.6605 -0.6359
H 0.9384 1.8707 1.5645
H 2.1955 0.5811 -1.7908
H 2.8224 -0.6340 -0.6683
H 0.0348 0.2236 -3.0037
N 0.2949 -2.9532 2.8383
C -3.0217 0.1304 0.8300
C 0.6183 -1.3297 1.0260
C 0.8589 -1.1174 -1.4755
H 2.7140 2.9914 -1.1889
C -1.5721 -3.8952 2.2323

Structure: C[C@H]1CN[C@]([C@H](C(=O)c2ncc[nH]2)C(C)(C)C)(P(C)C)C1

49
C16H28N3OP
H -3.0120 2.1513 0.8452
C -3.2102 1.9531 -0.2098
H -3.6202 -2.7648 1.1900
C 0.9626 -0.6853 -1.9436
H -0.4643 0.3311 -3.2519
H 0.5100 -2.7172 -1.2993
H 1.0532 1.0169 -0.6687
H -0.7465 -0.9742 2.5880
P -1.7141 1.5288 -1.1905
H -1.2461 3.8858 -1.2800
H -2.4404 -1.0840 -0.8651
C 2.4875 -0.8733 -1.9634
C -2.9102 -2.2807 1.8605
H -1.0136 1.6435 1.4474
C 2.4262 0.1082 1.1932
H 1.0647 1.1897 -3.0420
N 3.0926 -0.4279 2.2467
C 0.6017 0.0246 -0.6009
C -1.4402 -0.2256 2.1918
C 0.6092 0.2020 -3.1390
H -0.7642 -1.9728 -2.2791
H -0.5984 3.2405 0.2336
H 3.0039 0.0698 -1.7793
H 0.7272 -2.5120 -3.0402
H 4.5065 2.4256 1.7238
H 2.8748 -1.3250 2.6447
H -3.6335 2.8535 -0.6561
N -0.7088 0.6914 1.3150
N 2.9079 1.2926 0.8662
H 2.7927 -1.2477 -2.9411
C -0.8624 0.2549 -0.1026
H -3.9545 1.1633 -0.2924
C -0.7262 3.0390 -0.8317
O 1.0599 -1.7526 0.9860
H -3.3554 -0.2807 1.2341
=====

H -0.5597 -0.7389 3.0040